[Exercise]
Write out the line below that has "0.9026 0.3776".

[Given]
<<<
# Crystal structures (calculated, machine-learned potential, ±1.2 kcal/mol per atom)

### NaHfSnWO6
Space group F-43m (No. 216), 40 atoms in the conventional cell
Cell: a = 7.992 Å
Na ×4 at 0.0000 0.0000 0.5000; neighbours 12 O at 2.83 Å
Hf ×4 at 0.2500 0.2500 0.7500; neighbours 6 O at 2.06 Å
Sn ×4 at 0.5000 0.0000 0.5000; neighbours 12 O at 2.83 Å
W ×4 at 0.2500 0.7500 0.7500; neighbours 6 O at 1.94 Å
O ×24 at 0.0075 0.2500 0.2500; neighbours 1 W at 1.94 Å, 1 Hf at 2.06 Å, 2 Sn at 2.83 Å, 2 Na at 2.83 Å
Volume 127.6 Å³ per formula unit, formation energy -549 kcal/mol
Same arrangement of atoms: SrEuZrGeO6, KNdDySbO6, SrNiPrDyO6, KLaDyNbO6

---

### Ba2EuSbO6
Space group Fm-3m (No. 225), 40 atoms in the conventional cell
Cell: a = 8.464 Å
Ba ×8 at 0.2500 0.7500 0.7500; neighbours 12 O at 3.00 Å
Eu ×4 at 0.0000 0.0000 0.0000; neighbours 6 O at 2.25 Å
Sb ×4 at 0.0000 0.5000 0.0000; neighbours 6 O at 1.98 Å
O ×24 at 0.5000 0.7662 0.0000; neighbours 1 Sb at 1.98 Å, 1 Eu at 2.25 Å, 4 Ba at 3.00 Å
Volume 151.6 Å³ per formula unit, formation energy -671 kcal/mol
Same arrangement of atoms: Cs2AgGaI6, Sr2LaBiO6, K2TlInCl6, Cs2RbLuCl6

---

### Tl2MgH12Se2O14
Space group P2_1/c (No. 14), 62 atoms in the conventional cell
Cell: a = 6.260 Å, b = 12.494 Å, c = 9.354 Å, β = 105.28 °
Mg ×2 at 0.0000 0.5000 0.0000; neighbours 6 O at 2.03–2.08 Å
Tl ×4 at 0.6500 0.1550 0.8660; neighbours 5 O at 2.74–3.12 Å
H ×4 at 0.6808 0.4154 0.7879; neighbours 1 O at 0.98 Å
H ×4 at 0.9026 0.3776 0.7554; neighbours 1 O at 0.98 Å
H ×4 at 0.0658 0.4029 0.2606; neighbours 1 O at 0.98 Å
H ×4 at 0.9948 0.3137 0.1405; neighbours 1 O at 0.98 Å
H ×4 at 0.6602 0.5559 0.0979; neighbours 1 O at 0.98 Å
H ×4 at 0.6671 0.6394 0.9758; neighbours 1 O at 0.98 Å
Se ×4 at 0.2659 0.3667 0.5903; neighbours 4 O at 1.63 Å
O ×4 at 0.4298 0.2647 0.5867; neighbours 1 Se at 1.64 Å, 2 Tl at 2.94 Å
O ×4 at 0.2236 0.4344 0.4360; neighbours 1 Se at 1.63 Å, 1 Tl at 3.12 Å
O ×4 at 0.3924 0.4458 0.7269; neighbours 1 Se at 1.64 Å, 1 Tl at 2.74 Å
O ×4 at 0.0310 0.3239 0.6170; neighbours 1 Se at 1.64 Å, 1 Tl at 2.88 Å
O ×4 at 0.8348 0.3962 0.8347; neighbours 2 H at 0.98 Å, 1 Mg at 2.07 Å
O ×4 at 0.9725 0.3891 0.1605; neighbours 2 H at 0.98 Å, 1 Mg at 2.08 Å
O ×4 at 0.7073 0.5660 0.0074; neighbours 2 H at 0.98 Å, 1 Mg at 2.03 Å
Volume 352.9 Å³ per formula unit, formation energy -862 kcal/mol

---

### SmTe2
Space group P4/nmm (No. 129), 6 atoms in the conventional cell, origin choice 2
Cell: a = 4.405 Å, c = 8.978 Å
Sm ×2 at 0.7500 0.7500 0.7242; neighbours 9 Te at 3.20–3.31 Å, 4 Sm at 4.40 Å
Te ×2 at 0.7500 0.2500 0.0000; neighbours 4 Te at 3.11 Å, 4 Sm at 3.31 Å
Te ×2 at 0.7500 0.7500 0.3681; neighbours 5 Sm at 3.20–3.22 Å
Volume 87.1 Å³ per formula unit, formation energy -101 kcal/mol
Same arrangement of atoms: ThSb2, LuTe2, NdTe2, UTe2
>>>

[Solution]
H ×4 at 0.9026 0.3776 0.7554; neighbours 1 O at 0.98 Å